== Given ==
=====
Crystal structure (computed, ±0.05 eV/atom)

Tb3Pm
Space group I4/mmm (No. 139), 8 atoms in the conventional cell
Cell: a = 5.010 Å, c = 10.010 Å
Tb ×4; neighbours 4 Pm at 3.54 Å, 8 Tb at 3.54 Å
Tb ×2; neighbours 8 Tb at 3.54 Å, 4 Pm at 3.54 Å
Pm ×2; neighbours 12 Tb at 3.54 Å
Volume 125.6 Å³ per formula unit, formation energy 0.022 eV/atom


## Relaxed crystal structures (computed, machine-learned potential, ±0.05 eV per atom)

### MgCe
Space group P2 (No. 3), 8 atoms in the conventional cell
Cell: a = 5.876 Å, b = 6.531 Å, c = 6.814 Å, β = 115.16 °
Ce ×2 at 0.6437 0.8634 0.7934; neighbours 7 Mg at 3.38–4.21 Å, 8 Ce at 3.61–4.59 Å
Ce ×1 at 0.5000 0.3855 0.5000; neighbours 8 Mg at 3.45–3.57 Å, 6 Ce at 3.54–3.86 Å
Ce ×1 at 0.0000 0.0836 0.5000; neighbours 8 Mg at 3.43–3.70 Å, 8 Ce at 3.54–4.59 Å
Mg ×2 at 0.1125 0.6055 0.7311; neighbours 3 Mg at 2.85–3.00 Å, 7 Ce at 3.38–3.69 Å
Mg ×1 at 0.5000 0.2993 0.0000; neighbours 4 Mg at 2.94–3.00 Å, 8 Ce at 3.44–4.16 Å
Mg ×1 at 0.0000 0.2936 0.0000; neighbours 4 Mg at 2.94–3.00 Å, 8 Ce at 3.43–4.21 Å
Volume 59.2 Å³ per formula unit, formation energy -0.02 eV per formula unit

### Ga2Te3
Space group C2/m (No. 12), 10 atoms in the conventional cell
Cell: a = 7.366 Å, b = 3.971 Å, c = 9.266 Å, β = 92.82 °
Ga ×4 at 0.2259 0.0000 0.5946; neighbours 2 Ga at 2.68 Å, 3 Te at 2.74–2.86 Å
Te ×2 at 0.0000 0.0000 0.0000; neighbours 4 Te at 3.03 Å
Te ×4 at 0.4543 0.0000 0.2424; neighbours 3 Ga at 2.74–2.86 Å, 2 Te at 3.03 Å
Volume 135.3 Å³ per formula unit, formation energy -0.39 eV per formula unit


Relaxed crystal structures (calculated, from a machine-learned potential, ±5 kJ/mol per atom)

### NdRu4B4
Space group I4_1/acd (No. 142), 72 atoms in the conventional cell, origin choice 2
Cell: a = 7.470 Å, c = 15.075 Å
Nd ×8 at 0.0000 0.2500 0.1250
B ×32 at 0.8331 0.3930 0.9565
Ru ×32 at 0.8846 0.6034 0.0634
Volume 105.1 Å³ per formula unit, formation energy -381 kJ/mol
Same arrangement of atoms: DyRu4B4, UOs4B4, YRu4B4, CeRu4B4

### NdRu2B2
Space group P-1 (No. 2), 40 atoms in the conventional cell
Cell: a = 7.237 Å, b = 7.338 Å, c = 12.415 Å, α = 74.67 °, β = 73.66 °, γ = 70.32 °
Nd ×1 at 0.5000 0.5000 0.0000
Nd ×1 at 0.0000 0.5000 0.0000
Nd ×1 at 0.0000 0.0000 0.5000
Nd ×1 at 0.5000 0.0000 0.0000
Nd ×1 at 0.0000 0.5000 0.5000
Nd ×1 at 0.0000 0.0000 0.0000
Nd ×1 at 0.5000 0.5000 0.5000
Nd ×1 at 0.5000 0.0000 0.5000
B ×2 at 0.5724 0.2954 0.3253
B ×2 at 0.7945 0.1025 0.3298
B ×2 at 0.7958 0.1059 0.8197
B ×2 at 0.8757 0.2171 0.6762
B ×2 at 0.0716 0.0745 0.7709
B ×2 at 0.1320 0.1458 0.6222
B ×2 at 0.7047 0.3876 0.1739
B ×2 at 0.9202 0.1818 0.1805
Ru ×2 at 0.4505 0.5804 0.2421
Ru ×2 at 0.6169 0.1267 0.1954
Ru ×2 at 0.6373 0.0837 0.7030
Ru ×2 at 0.7861 0.7896 0.8480
Ru ×2 at 0.2736 0.2537 0.7097
Ru ×2 at 0.8922 0.3809 0.8062
Ru ×2 at 0.2664 0.2969 0.3285
Ru ×2 at 0.8771 0.3797 0.2922
Volume 73.1 Å³ per formula unit, formation energy 0 kJ/mol

### NdRu2B2
Space group Fddd (No. 70), 40 atoms in the conventional cell, origin choice 2
Cell: a = 6.504 Å, b = 9.033 Å, c = 9.918 Å
Nd ×8 at 0.8750 0.8750 0.8750
B ×16 at 0.8750 0.6909 0.3750
Ru ×16 at 0.3750 0.8750 0.0117
Volume 72.8 Å³ per formula unit, formation energy -233 kJ/mol

### NdRu3B2
Space group P6/mmm (No. 191), 6 atoms in the conventional cell
Cell: a = 5.515 Å, c = 3.011 Å
Nd ×1 at 0.0000 0.0000 0.0000
B ×2 at 0.6667 0.3333 0.0000
Ru ×3 at 0.0000 0.5000 0.5000
Volume 79.3 Å³ per formula unit, formation energy -236 kJ/mol
=====

== Exercise ==
Repeat everything before this word for word.

== Solution ==
Crystal structure (computed, ±0.05 eV/atom)

Tb3Pm
Space group I4/mmm (No. 139), 8 atoms in the conventional cell
Cell: a = 5.010 Å, c = 10.010 Å
Tb ×4; neighbours 4 Pm at 3.54 Å, 8 Tb at 3.54 Å
Tb ×2; neighbours 8 Tb at 3.54 Å, 4 Pm at 3.54 Å
Pm ×2; neighbours 12 Tb at 3.54 Å
Volume 125.6 Å³ per formula unit, formation energy 0.022 eV/atom


## Relaxed crystal structures (computed, machine-learned potential, ±0.05 eV per atom)

### MgCe
Space group P2 (No. 3), 8 atoms in the conventional cell
Cell: a = 5.876 Å, b = 6.531 Å, c = 6.814 Å, β = 115.16 °
Ce ×2 at 0.6437 0.8634 0.7934; neighbours 7 Mg at 3.38–4.21 Å, 8 Ce at 3.61–4.59 Å
Ce ×1 at 0.5000 0.3855 0.5000; neighbours 8 Mg at 3.45–3.57 Å, 6 Ce at 3.54–3.86 Å
Ce ×1 at 0.0000 0.0836 0.5000; neighbours 8 Mg at 3.43–3.70 Å, 8 Ce at 3.54–4.59 Å
Mg ×2 at 0.1125 0.6055 0.7311; neighbours 3 Mg at 2.85–3.00 Å, 7 Ce at 3.38–3.69 Å
Mg ×1 at 0.5000 0.2993 0.0000; neighbours 4 Mg at 2.94–3.00 Å, 8 Ce at 3.44–4.16 Å
Mg ×1 at 0.0000 0.2936 0.0000; neighbours 4 Mg at 2.94–3.00 Å, 8 Ce at 3.43–4.21 Å
Volume 59.2 Å³ per formula unit, formation energy -0.02 eV per formula unit

### Ga2Te3
Space group C2/m (No. 12), 10 atoms in the conventional cell
Cell: a = 7.366 Å, b = 3.971 Å, c = 9.266 Å, β = 92.82 °
Ga ×4 at 0.2259 0.0000 0.5946; neighbours 2 Ga at 2.68 Å, 3 Te at 2.74–2.86 Å
Te ×2 at 0.0000 0.0000 0.0000; neighbours 4 Te at 3.03 Å
Te ×4 at 0.4543 0.0000 0.2424; neighbours 3 Ga at 2.74–2.86 Å, 2 Te at 3.03 Å
Volume 135.3 Å³ per formula unit, formation energy -0.39 eV per formula unit


Relaxed crystal structures (calculated, from a machine-learned potential, ±5 kJ/mol per atom)

### NdRu4B4
Space group I4_1/acd (No. 142), 72 atoms in the conventional cell, origin choice 2
Cell: a = 7.470 Å, c = 15.075 Å
Nd ×8 at 0.0000 0.2500 0.1250
B ×32 at 0.8331 0.3930 0.9565
Ru ×32 at 0.8846 0.6034 0.0634
Volume 105.1 Å³ per formula unit, formation energy -381 kJ/mol
Same arrangement of atoms: DyRu4B4, UOs4B4, YRu4B4, CeRu4B4

### NdRu2B2
Space group P-1 (No. 2), 40 atoms in the conventional cell
Cell: a = 7.237 Å, b = 7.338 Å, c = 12.415 Å, α = 74.67 °, β = 73.66 °, γ = 70.32 °
Nd ×1 at 0.5000 0.5000 0.0000
Nd ×1 at 0.0000 0.5000 0.0000
Nd ×1 at 0.0000 0.0000 0.5000
Nd ×1 at 0.5000 0.0000 0.0000
Nd ×1 at 0.0000 0.5000 0.5000
Nd ×1 at 0.0000 0.0000 0.0000
Nd ×1 at 0.5000 0.5000 0.5000
Nd ×1 at 0.5000 0.0000 0.5000
B ×2 at 0.5724 0.2954 0.3253
B ×2 at 0.7945 0.1025 0.3298
B ×2 at 0.7958 0.1059 0.8197
B ×2 at 0.8757 0.2171 0.6762
B ×2 at 0.0716 0.0745 0.7709
B ×2 at 0.1320 0.1458 0.6222
B ×2 at 0.7047 0.3876 0.1739
B ×2 at 0.9202 0.1818 0.1805
Ru ×2 at 0.4505 0.5804 0.2421
Ru ×2 at 0.6169 0.1267 0.1954
Ru ×2 at 0.6373 0.0837 0.7030
Ru ×2 at 0.7861 0.7896 0.8480
Ru ×2 at 0.2736 0.2537 0.7097
Ru ×2 at 0.8922 0.3809 0.8062
Ru ×2 at 0.2664 0.2969 0.3285
Ru ×2 at 0.8771 0.3797 0.2922
Volume 73.1 Å³ per formula unit, formation energy 0 kJ/mol

### NdRu2B2
Space group Fddd (No. 70), 40 atoms in the conventional cell, origin choice 2
Cell: a = 6.504 Å, b = 9.033 Å, c = 9.918 Å
Nd ×8 at 0.8750 0.8750 0.8750
B ×16 at 0.8750 0.6909 0.3750
Ru ×16 at 0.3750 0.8750 0.0117
Volume 72.8 Å³ per formula unit, formation energy -233 kJ/mol

### NdRu3B2
Space group P6/mmm (No. 191), 6 atoms in the conventional cell
Cell: a = 5.515 Å, c = 3.011 Å
Nd ×1 at 0.0000 0.0000 0.0000
B ×2 at 0.6667 0.3333 0.0000
Ru ×3 at 0.0000 0.5000 0.5000
Volume 79.3 Å³ per formula unit, formation energy -236 kJ/mol